The Latino population is the fastest growing demographic in the United States. According to the Pew Hispanic Center, approximately 800,000 Hispanic residents turn 18 every year. Those numbers speak volumes to political analysts, who believe that a politically engaged Latino voting bloc could have a significant impact on the country’s future political landscape when it comes to immigrants’ rights, the economy and other pivotal issues. But according to the advertising and marketing firm Saatchi and Saatchi, the numbers also reflect an untapped resource for another sector: the green industry and corporate sustainable responsibility (CSR) marketing.
Latino Demographics: the 'Sleeping Giant'
According to a report published by the sustainability marketing firm, Hispanic American consumers represent a sleeping giant when it comes to consumer clout. Cultural factors, heritage and increasing economic upward mobility are all elements that have been largely overlooked by many CSR proponents.
“More than growing in sheer size, Latinos’ purchasing power is also on the rise. In 2012, Latino consumer purchasing power is estimated at $1.1 trillion, 9.5 percent of the U.S. total. By 2015 it is expected to grow to $1.6 trillion -- a 48 percent increase, compared with about 27 percent for the entire nation.”
How has the green industry failed to connect with Latino consumers?
Saatchi and Saatchi Senior Analyst Nayelli Gonzalez points out that there are some key steps that are being missed by advertisers:
Cultural relevancy speaks loud and clear to consumers. So does tying into and being familiar with Latino cultural traditions.
“For many Latino families, sustainable habits are quite the norm …Walk into most Latino homes and you’ll find signs of deep cultural connections to nature,” says Gonzalez. Meals made with home-cooked ingredients and a leaning toward conservation are hallmarks of an appreciation for sustainable living.
Knowing what are key concerns for the country’s largest growing sector, like health and wellness, the environment and respect for culture is essential.
So is the vernacular that’s used. Almost half of those surveyed for this report speak English comfortably, so the issue isn’t about simply writing the ads in Spanish, or knowing which dialect to use. It’s about knowing the value system of the target audience.
The article is interrupted here by calculated results:
/*
**Calculated geometry and vibrations (gas phase, Å, at the energy minimum)**

**CC(=O)Nc1[nH]ncc1CC1CCC1, C10H15N3O**

29
CC(=O)Nc1[nH]ncc1CC1CCC1 C10H15N3O
H 2.20 1.04 -3.70
N 0.04 2.61 1.89
C 2.15 1.53 -1.63
H 0.17 -1.38 2.56
C -1.02 -1.71 0.81
C -0.22 1.37 2.29
H 2.86 -0.25 -2.68
H 1.11 -1.55 1.10
N 1.56 0.71 -0.71
H 1.58 -0.28 -0.87
H -0.76 1.22 3.21
C 0.19 -1.10 1.51
H 3.78 1.24 -2.95
C 2.79 0.83 -2.81
H -0.93 -2.05 -1.44
H -2.42 -0.14 1.38
C 0.89 1.14 0.42
O 2.15 2.74 -1.52
H -3.47 -0.71 -0.81
H -2.99 -1.73 1.92
C -2.82 -1.43 -0.33
H -0.98 -2.79 0.93
C -2.43 -1.20 1.15
H 1.08 3.22 0.20
C 0.29 0.39 1.41
H -3.22 -2.43 -0.49
H -1.01 -0.35 -0.91
N 0.72 2.45 0.73
C -1.31 -1.38 -0.67

Harmonic vibrations (cm^-1): 33, 43, 56, 68, 94, 107, 153, 169, 230, 274, 308, 352, 358, 421, 474, 504, 588, 596, 614, 630, 667, 723, 747, 764, 777, 826, 873, 879, 912, 939, 958, 968, 970, 980, 1025, 1047, 1060, 1089, 1117, 1147, 1171, 1204, 1226, 1253, 1258, 1264, 1264, 1271, 1276, 1314, 1322, 1337, 1377, 1406, 1412, 1438, 1478, 1482, 1486, 1491, 1496, 1518, 1525, 1570, 1668, 1742, 3003, 3045, 3049, 3059, 3062, 3063, 3069, 3106, 3118, 3134, 3141, 3156, 3240, 3648, 3650
Zero-point energy: 154.9 kcal/mol
Entropy at 298.15 K (vibrations below 60 cm^-1 counted as 60): 492.6 J/(mol K)
Rotational constants (GHz): 0.993, 0.482, 0.373

**NCOC(=O)OCCCO, C5H11NO4**

21
NCOC(=O)OCCCO C5H11NO4
H 1.55 -0.77 1.13
H -0.74 2.30 0.92
H -1.92 -1.56 -0.27
N -2.52 -2.20 -2.13
C -1.96 -1.22 -1.29
O 1.22 0.32 -1.41
C 0.75 1.08 1.90
H -2.01 -3.07 -2.09
H -2.57 -1.90 -3.09
C 0.10 0.01 -1.08
O -0.59 -0.92 -1.72
H 0.02 0.57 2.53
H 2.37 -0.16 2.55
H 2.63 0.72 -0.08
O -0.59 0.55 -0.08
C 0.07 1.61 0.66
H 1.13 1.94 2.45
O 2.92 0.75 0.84
C 1.91 0.14 1.61
H -2.53 -0.30 -1.35
H 0.77 2.11 -0.00

Harmonic vibrations (cm^-1): 39, 84, 113, 125, 146, 178, 212, 255, 359, 371, 397, 428, 523, 571, 582, 683, 793, 801, 820, 848, 886, 942, 973, 1020, 1054, 1102, 1118, 1144, 1206, 1222, 1259, 1276, 1305, 1331, 1395, 1396, 1405, 1421, 1438, 1442, 1471, 1508, 1517, 1523, 1684, 1798, 3016, 3040, 3088, 3094, 3099, 3099, 3153, 3162, 3538, 3628, 3756
Zero-point energy: 111.3 kcal/mol
Entropy at 298.15 K (vibrations below 60 cm^-1 counted as 60): 426.9 J/(mol K)
Rotational constants (GHz): 2.756, 0.671, 0.619

**NC(=O)c1ccnc(C2CC2)n1, C8H9N3O**

21
NC(=O)c1ccnc(C2CC2)n1 C8H9N3O
N 0.49 1.58 -3.08
C -0.11 -0.40 0.36
C 0.01 -2.78 1.33
C 0.67 2.31 -1.97
O 0.99 3.48 -1.95
N -0.02 0.13 1.58
C 0.31 1.42 1.65
H 0.38 1.84 2.65
H 0.22 0.61 -2.99
C -1.44 -2.41 1.26
C -0.47 -1.83 0.25
H 0.58 -2.34 2.13
N 0.10 0.25 -0.79
H -1.81 -1.73 2.00
H 0.62 2.01 -3.98
C 0.56 2.19 0.53
H -2.14 -3.14 0.89
C 0.43 1.54 -0.69
H 0.82 3.23 0.57
H 0.30 -3.76 1.01
H -0.51 -2.20 -0.76

Harmonic vibrations (cm^-1): 51, 62, 142, 148, 160, 235, 299, 319, 337, 395, 441, 531, 566, 606, 619, 659, 738, 781, 795, 817, 842, 853, 888, 925, 961, 1009, 1014, 1056, 1069, 1091, 1101, 1115, 1134, 1201, 1213, 1218, 1226, 1310, 1353, 1398, 1461, 1471, 1483, 1509, 1596, 1615, 1630, 1771, 3153, 3155, 3179, 3208, 3238, 3245, 3257, 3596, 3745
Zero-point energy: 104.4 kcal/mol
Entropy at 298.15 K (vibrations below 60 cm^-1 counted as 60): 423.2 J/(mol K)
Rotational constants (GHz): 2.231, 0.566, 0.468

**C=C[C@H]1C[C@@H](S(C)(=O)=O)OC1=O, C7H10O4S**

22
C=C[C@H]1C[C@@H](S(C)(=O)=O)OC1=O C7H10O4S
C -1.26 -0.62 -0.97
H -0.57 -0.22 3.99
H -1.55 -0.97 2.69
H 0.07 -0.40 -2.58
C 0.42 -1.16 0.51
H -0.13 -1.84 3.37
H 0.84 -2.11 0.81
O -0.12 1.17 1.57
*/
“Speak a language, both literally and figuratively, that resonates with Latinos,” says Gonzalez.
There have been some larger corporations that have begun to focus on this economic sector and have been rewriting assumptions about Latino consumers. Pepsi, which has had a long history in Latin America and Proctor and Gamble are two mega-corporations that have tailored bilingual CSR campaigns. CocaCola, which has been marketing in Latin America at least as long as Pepsi, and Starbucks are still searching for the door says Gonzalez.
And then there’s Latino sustainable businesses
Perhaps there is no better proof of Saatchi and Saatchi’s observations than the growing number of Latino-run sustainable and eco-friendly businesses that exist both in the U.S. and outside its borders. Although Gonzalez doesn’t mention these companies, they paint an interesting picture of Latino eco-conscious businesses.
Re-char, owned by cleantech entrepreneur Jason Aramburu, produces carbon-negative growing media called Black Revolution. A graduate of Princeton in Ecology and Evolutionary Biology, he has been tapped as one of Business Week’s top 25 social entrepreneurs in America.
Si Se Puede (Yes We Can Do It), a women’s cooperative with an eye toward eco-consciousness is made up of Latina women in Brooklyn. The cooperative has been successful in providing jobs for women and mobilizing a focus on green-cleaning products and procedures.
The Latino Economic Development Center in Minnesota teaches businesses it supports about green business practices that help to conserve resources and save money. One the businesses that has benefited from the Green Initiative program and now employs eco-smart techniques is the Taquería Los Ocampo, owned by Armando and Lilia Ocampo in Minneapolis.
And as businesses like the Guatemalan enterprise Byoearth has demonstrated over the past years with its eco-friendly fertilizer, environmentalism is a growing force in Hispanic countries just as it is here. A private Facebook group out of Spain acts as a connecting point for specialists and advocates in eco-conscious electrical and solar lighting methods, noting that “public lighting systems consume some three million megawatts annually in Spain.” Engineers, business owners and environmental advocates from throughout Latin America, North America and the Iberian Peninsula keep abreast with the latest in sustainable industries throughout the world.
Sustainability, or sustentabilidad has value in Latino communities, just as it does in other neighborhoods, and will continue to be a growing force in encouraging CSR and shaping business practices in U.S.

Jan Lee is a former news editor and award-winning editorial writer whose non-fiction and fiction have been published in the U.S., Canada, Mexico, the U.K. and Australia. Her articles and posts can be found on TriplePundit, JustMeans, and her blog, The Multicultural Jew, as well as other publications. She currently splits her residence between the city of Vancouver, British Columbia and the rural farmlands of Idaho.